Advanced URL Configurations url

Search Engine Optimization (SEO) has become a key concern for many marketers. As a result, SEO concerns must be addressed on many AEM Projects. See SEO and URL Management Best Practices for additional information.

AEM CIF Core Components provides advanced configurations to customize the URLs for product and category pages. Many implementations customize these URLs for search engine optimization (SEO) purposes. The following video details how to configure the UrlProvider Service and features of Sling Mapping to customize the URLs for product and category pages.

Configuration configuration

To configure the UrlProvider service according to the SEO requirements and needs a project must provide an OSGI configuration for the “CIF URL Provider configuration”.

Since release 2.0.0 of the AEM CIF Core Components, the URL Provider configuration only provides pre-defined url formats, instead of the free-text configureable formats known from 1.x releases. Furthermore the use of selectors to pass data in URLs has been replaced with suffixes.

Product Page URL Format product

This configures the URLs of the product pages and supports the following options:

  • {{page}}.html/{{sku}}.html#{{variant_sku}} (default)
  • {{page}}.html/{{url_key}}.html#{{variant_sku}}
  • {{page}}.html/{{sku}}/{{url_key}}.html#{{variant_sku}}
  • {{page}}.html/{{url_path}}.html#{{variant_sku}}
  • {{page}}.html/{{sku}}/{{url_path}}.html#{{variant_sku}}

If there is the Venia Reference store:

## Conformers, calculated (gas phase, atoms numbered as in the SMILES, hydrogens last, from a machine-learned potential, ±0.4 kJ/mol)

### C=C(C)c1ccc(-c2ccncc2)o1

conformer	shape	relative energy (kJ/mol)
1	C1-C2-C4-C5 180°; C6-C7-C8-C9 0°	0.0
2	C1-C2-C4-C5 0°; C6-C7-C8-C9 0°	6.0

### CC[C@]1(N(C)[C@H]2N[C@H]3CCSCC[C@@H]3[C@H]2C(F)(F)F)CCCS1

conformer	shape	relative energy (kJ/mol)
1	C1-C2-C3-N4 50°; C2-C3-N4-C5 -162°; C3-N4-C6-N7 104°; C14-C15-C16-F17 180°	0.0
2	C1-C2-C3-N4 -62°; C2-C3-N4-C5 85°; C3-N4-C6-N7 104°; C14-C15-C16-F17 58°	13.5
3	C1-C2-C3-N4 55°; C2-C3-N4-C5 -164°; C3-N4-C6-N7 100°; C14-C15-C16-F17 -61°	13.7
4	C1-C2-C3-N4 172°; C2-C3-N4-C5 22°; C3-N4-C6-N7 148°; C14-C15-C16-F17 60°	14.2
5	C1-C2-C3-N4 -169°; C2-C3-N4-C5 -48°; C3-N4-C6-N7 93°; C14-C15-C16-F17 57°	22.5

  • {{page}} is replaced by /content/venia/us/en/products/product-page
  • {{sku}} is replaced by the product’s SKU, for example, VP09
  • {{url_key}} is replaced by the product’s url_key property, for example, lenora-crochet-shorts
  • {{url_path}} is replaced by the product’s url_path, for example, venia-bottoms/venia-pants/lenora-crochet-shorts
  • {{variant_sku}} is replaced by the currently selected variant, for example, VP09-KH-S

Since the url_path got deprecated, the pre-defined product URL formats use a product’s url_rewrites and pick the one with the most path segments as alternative if the url_path is not available.

With the above example data, a product variant URL formatted using the default URL format looks like /content/venia/us/en/products/product-page.html/VP09.html#VP09-KH-S.

Category Page URL Format product-list

This configures the URLs of the category or product list pages and supports the following options:

  • {{page}}.html/{{url_path}}.html (default)
  • {{page}}.html/{{url_key}}.html

If there is the Venia Reference store:

  • {{page}} is replaced by /content/venia/us/en/products/category-page
  • {{url_key}} is replaced by the category’s url_key property
  • {{url_path}} is replaced by the category’s url_path

With the above example data, a category page URL formatted using the default URL format looks like /content/venia/us/en/products/category-page.html/venia-bottoms/venia-pants.html.

The url_path is a concatenation of the url_keys of a product or category’s ancestors and the product or category’s url_key separated by / slash.

Specific Category-/Product-Pages specific-pages

It is possible to create multiple category and product pages for only a specific subset of categories or products of a catalog.

The UrlProvider is pre-configured to generate deep links to such pages on author tier instances. This is useful to editors, that browse a site using Preview mode, navigate to a specific product or category page and switch back to Edit mode to edit the page.

On publish tier instances on the other hand, catalog page urls should be kept stable to not lose gains on search engine rankings for example. Because of that publish tier instances will not render deep links to specific catalog pages per default. To change this behavior, the CIF URL Provider Specific Page Strategy can be configured to always generate specific page urls.

Custom URL Formats custom-url-format

To provide a custom URL format that a project can implement either the ProductUrlFormat or the CategoryUrlFormat service interface and register the implementation as OSGI service. Those implementations, if available, replace the configured, pre-defined format. If there are multiple implementations registered, the one with the higher service ranking replaces the ones with the lower service ranking.

The custom URL format implementations must implement a pair of methods to build a URL from given parameters, and to parse a URL to return the same parameters respectively.

Combine with Sling Mappings sling-mapping

In addition to the UrlProvider, it is also possible to configure Sling Mappings to rewrite and process URLs. The AEM Archetype project also provides an example configuration to configure some Sling Mappings for port 4503 (publish) and 80 (Dispatcher).

Combine with AEM Dispatcher dispatcher

URL rewrites can also be achieved by using AEM Dispatcher HTTP server with mod_rewrite module. The AEM Project Archetype provides a reference AEM Dispatcher config which already includes basic rewrite rules for the generated size.


The Venia Reference store project includes sample configurations to demonstrate the usage of custom URLs for product and category pages. This allows each project to set up individual URL patterns for product and category pages according to their SEO needs. A combination of CIF UrlProvider and Sling Mappings as described above is used.

This configuration must be adjusted with the external domain used by the project. The Sling Mappings are working based on the hostname and domain. Therefore this configuration is disabled by default and must be enabled before deployment. To do so rename the Sling Mapping folder in ui.content/src/main/content/jcr_root/etc/map.publish/https according to the used domain name and enable this config by adding"/etc/map.publish" to the JcrResourceResolver config of the project.

Additional Resources
